To do.
Write out the line further down that has "(No. 1),".

Input.
+++
Polymorphs of K2GeF6 (computed, ±7 meV/atom)

1) P-3m1, 123.1 Å³ per formula unit, energy above the lowest 0 meV/atom; a = 5.569 Å, c = 4.582 Å
   K (0.333, 0.667, 0.697): 12 F at 2.79–2.95 Å
   Ge (0.000, 0.000, 0.000): 6 F at 1.79 Å
   F (0.846, 0.154, 0.781): 1 Ge at 1.79 Å, 4 K at 2.79–2.95 Å
2) P6_3mc, 127.4 Å³ per formula unit, energy above the lowest 4 meV/atom; a = 5.658 Å, c = 9.190 Å
   K (0.000, 0.000, 0.096): 12 F at 2.77–3.05 Å
   K (0.667, 0.333, 0.373): 12 F at 2.79–2.87 Å
   Ge (0.667, 0.333, 0.757): 6 F at 1.79 Å
   F (0.519, 0.481, 0.643): 1 Ge at 1.79 Å, 4 K at 2.79–2.87 Å
   F (0.181, 0.819, 0.365): 1 Ge at 1.79 Å, 4 K at 2.77–3.05 Å

Crystal structures (±0.05 eV per atom)

KGeNO
Space group Pca2_1 (No. 29), 16 atoms in the conventional cell
Cell: a = 5.707 Å, b = 8.048 Å, c = 5.206 Å
K ×4 at 0.5452 0.1363 0.0240; neighbours 5 O at 2.66–3.00 Å, 1 N at 2.84 Å
Ge ×4 at 0.5899 0.5955 0.9927; neighbours 1 O at 1.73 Å, 3 N at 1.85 Å
N ×4 at 0.1265 0.4573 0.6474; neighbours 3 Ge at 1.85 Å, 1 K at 2.84 Å
O ×4 at 0.4730 0.1952 0.5278; neighbours 1 Ge at 1.73 Å, 5 K at 2.66–3.00 Å
Volume 59.8 Å³ per formula unit, formation energy -4.90 eV per formula unit

---

Ba2B2O5
Space group P-1 (No. 2), 18 atoms in the conventional cell
Cell: a = 4.336 Å, b = 6.412 Å, c = 10.248 Å, α = 77.80 °, β = 88.49 °, γ = 86.60 °
Ba ×2 at 0.7367 0.7762 0.4109; neighbours 8 O at 2.62–3.03 Å
Ba ×2 at 0.7834 0.3180 0.9270; neighbours 7 O at 2.59–3.42 Å
B ×2 at 0.6682 0.3555 0.3160; neighbours 3 O at 1.35–1.43 Å
B ×2 at 0.6922 0.8787 0.7926; neighbours 3 O at 1.35–1.43 Å
O ×2 at 0.7764 0.3451 0.4408; neighbours 1 B at 1.36 Å, 3 Ba at 2.62–2.72 Å
O ×2 at 0.8035 0.0761 0.7534; neighbours 1 B at 1.36 Å, 3 Ba at 2.59–2.91 Å
O ×2 at 0.7156 0.5183 0.2112; neighbours 1 B at 1.35 Å, 4 Ba at 2.66–3.42 Å
O ×2 at 0.7151 0.7551 0.9168; neighbours 1 B at 1.35 Å, 3 Ba at 2.66–2.78 Å
O ×2 at 0.4736 0.1855 0.3101; neighbours 2 B at 1.43 Å, 2 Ba at 2.80–3.03 Å
Volume 139.0 Å³ per formula unit, formation energy -27.76 eV per formula unit

---

FeSeO4
Space group Cmcm (No. 63), 24 atoms in the conventional cell
Cell: a = 5.498 Å, b = 8.198 Å, c = 6.539 Å
Fe ×4 at 0.0000 0.5000 0.0000; neighbours 6 O at 2.04–2.17 Å
Se ×4 at 0.0000 0.8524 0.2500; neighbours 4 O at 1.62–1.66 Å
O ×8 at 0.7550 0.9703 0.2500; neighbours 1 Se at 1.66 Å, 2 Fe at 2.17 Å
O ×8 at 0.0000 0.7467 0.0406; neighbours 1 Se at 1.62 Å, 1 Fe at 2.04 Å
Volume 73.7 Å³ per formula unit, formation energy -6.63 eV per formula unit

---

MoRuB2
Space group Pmc2_1 (No. 26), 8 atoms in the conventional cell
Cell: a = 2.953 Å, b = 4.503 Å, c = 5.987 Å
B ×2 at 0.0000 0.6317 0.5306; neighbours 2 B at 1.78 Å, 4 Ru at 2.27 Å, 3 Mo at 2.37–2.46 Å
B ×2 at 0.5000 0.8366 0.4717; neighbours 2 B at 1.78 Å, 3 Ru at 2.27–2.57 Å, 4 Mo at 2.30–2.32 Å
Mo ×2 at 0.0000 0.1231 0.6795; neighbours 7 B at 2.30–2.46 Å, 6 Ru at 2.79–2.85 Å, 4 Mo at 2.95–3.19 Å
Ru ×2 at 0.5000 0.3701 0.3182; neighbours 7 B at 2.27–2.57 Å, 6 Mo at 2.79–2.85 Å, 4 Ru at 2.95–3.21 Å
Volume 39.8 Å³ per formula unit, formation energy -1.08 eV per formula unit

---

MgMn6O10F2
Space group P1 (No. 1), 19 atoms in the conventional cell
Cell: a = 5.003 Å, b = 5.547 Å, c = 7.384 Å, α = 82.10 °, β = 84.70 °, γ = 82.23 °
Mg ×1 at 0.0139 0.0138 0.4893; neighbours 4 O at 1.95–2.01 Å, 2 F at 1.97–2.13 Å
Mn ×1 at 0.4734 0.4758 0.9994; neighbours 6 O at 1.88–2.56 Å
Mn ×1 at 0.5075 0.8348 0.6855; neighbours 4 O at 1.87–1.95 Å, 2 F at 2.22–2.32 Å
+++

Result.
Space group P1 (No. 1), 19 atoms in the conventional cell